Sydney Water have numerous programs to increase water efficiency and cut utility costs in the community, including local businesses and residential strata-managed buildings.
Check out the relevant 'WaterFix' program to get financial support on water savings:

Next comes calculated results. The text continues afterwards.
<<<
Polymorphs of MgCu4Al2O8 (calculated, ±7 meV/atom)

A) Cm, 148.3 Å³ per formula unit, relative energy 0 meV/atom
   Mg: 5 O at 1.92–2.18 Å
   Al: 6 O at 1.82–2.15 Å
   Cu: 3 to 6 O at 1.77–2.47 Å, 0 to 1 Cu at 2.38 Å
   O: 1 to 2 Al at 1.82–2.15 Å, 2 to 3 Cu at 1.77–2.47 Å, 0 to 1 Mg at 1.92–2.18 Å
B) P-1, 149.4 Å³ per formula unit, relative energy 7 meV/atom
   Mg: 6 O at 2.04–2.11 Å
   Al: 4 O at 1.74–1.84 Å
   Cu: 4 to 6 O at 1.89–2.36 Å
   O: 1 Al at 1.74–1.84 Å, 2 to 3 Cu at 1.89–2.36 Å, 0 to 1 Mg at 2.04–2.11 Å

* * *

Polymorphs of MgCu2Al4O8 (±2 kcal/mol)

1) P1, 152.8 Å³ per formula unit, energy above the lowest 11.0 kcal/mol; a = 5.442 Å, b = 5.499 Å, c = 6.454 Å, α = 75.4 °, β = 65.7 °, γ = 60.4 °
   Mg: 5 O at 1.98–2.52 Å
   Al: 5 O at 1.76–1.96 Å
   Cu: 3 to 4 O at 1.96–2.34 Å
   O: 2 to 3 Al at 1.76–1.96 Å, 0 to 2 Cu at 1.96–2.34 Å, 0 to 1 Mg at 1.98–2.52 Å

2) Imm2, 146.5 Å³ per formula unit, energy above the lowest 26.0 kcal/mol; a = 5.622 Å, b = 5.735 Å, c = 9.085 Å
   Mg: 4 O at 1.91–2.08 Å
   Al: 5 to 6 O at 1.82–2.11 Å
   Cu: 4 O at 1.88–2.14 Å
   O: 2 to 3 Al at 1.82–2.11 Å, 0 to 2 Cu at 1.88–2.14 Å, 0 to 1 Mg at 1.91–2.08 Å

3) P1, 168.4 Å³ per formula unit, energy above the lowest 0.0 kcal/mol; a = 5.856 Å, b = 5.906 Å, c = 6.216 Å, α = 109.8 °, β = 103.5 °, γ = 113.2 °
   Mg: 4 O at 1.97 Å
   Al: 4 O at 1.74–1.85 Å
   Cu: 2 to 3 O at 1.83–2.19 Å
   O: 2 Al at 1.74–1.85 Å, 0 to 1 Cu at 1.83–2.19 Å, 0 to 1 Mg at 1.97 Å

4) P1, 171.5 Å³ per formula unit, energy above the lowest 0.3 kcal/mol; a = 6.038 Å, b = 6.055 Å, c = 6.107 Å, α = 110.1 °, β = 103.9 °, γ = 114.1 °
   Mg: 4 O at 1.98 Å
   Al: 4 O at 1.75–1.81 Å
   Cu: 2 O at 1.84–1.85 Å
   O: 2 Al at 1.75–1.81 Å, 0 to 1 Cu at 1.84–1.85 Å, 0 to 1 Mg at 1.98 Å

* * *

Polymorphs of LiCu2Al2O6 (±7 meV/atom)

a) P3m1, 106.6 Å³ per formula unit, energy above the lowest 44 meV/atom; a = 3.001 Å, c = 13.667 Å
   Li: 4 O at 1.84–2.14 Å
   Al: 6 O at 1.91–2.06 Å
   Cu: 4 to 5 O at 1.74–2.07 Å
   O: 0 to 3 Al at 1.91–2.06 Å, 0 to 3 Cu at 1.74–2.07 Å, 0 to 3 Li at 1.84–2.14 Å

b) Cm, 101.6 Å³ per formula unit, energy above the lowest 0 meV/atom; a = 5.132 Å, b = 3.037 Å, c = 13.049 Å, β = 92.7 °
   Li: 6 O at 2.11–2.27 Å
   Al: 6 O at 1.91–2.00 Å
   Cu: 4 to 5 O at 1.73–2.02 Å
   O: 0 to 3 Cu at 1.73–2.02 Å, 0 to 3 Al at 1.91–2.00 Å, 0 to 3 Li at 2.11–2.27 Å

* * *

Polymorphs of CuAlO3

1) R-3, 44.5 Å³ per formula unit, energy above the lowest 18 meV/atom; a = 4.841 Å, c = 13.148 Å
   Al: 6 O at 1.85–1.95 Å
   Cu: 6 O at 1.95–2.00 Å
   O: 2 Al at 1.85–1.95 Å, 2 Cu at 1.95–2.00 Å
2) P1, 46.2 Å³ per formula unit, energy above the lowest 64 meV/atom; a = 5.185 Å, b = 5.674 Å, c = 10.364 Å, α = 89.6 °, β = 90.0 °, γ = 65.3 °
   Al: 6 O at 1.84–2.20 Å
   Cu: 5 O at 1.79–2.42 Å
   O: 1 to 3 Cu at 1.79–2.42 Å, 1 to 3 Al at 1.84–2.20 Å
3) C2/m, 47.2 Å³ per formula unit, energy above the lowest 110 meV/atom; a = 9.609 Å, b = 4.762 Å, c = 4.611 Å, β = 116.5 °
   Al: 6 O at 1.84–1.95 Å
   Cu: 4 O at 1.84–1.94 Å
   O: 0 to 2 Cu at 1.84–1.94 Å, 2 Al at 1.84–1.95 Å
4) P6_3/mmc, 46.7 Å³ per formula unit, energy above the lowest 171 meV/atom; a = 3.125 Å, c = 11.049 Å
   Al: 6 O at 2.00 Å
   Cu: 5 O at 1.80–1.90 Å
   O: 1 to 3 Cu at 1.80–1.90 Å, 0 to 3 Al at 2.00 Å
5) Cm, 52.8 Å³ per formula unit, energy above the lowest 115 meV/atom; a = 9.105 Å, b = 3.715 Å, c = 3.125 Å, β = 92.8 °
   Al: 5 O at 1.74–1.88 Å
   Cu: 6 O at 1.82–2.43 Å
   O: 2 Cu at 1.82–2.43 Å, 1 to 2 Al at 1.74–1.88 Å
>>>
Saving water for business
- Large scale water users could receive a free desktop assessment of their site through Sydney Water's WaterFix© Commercial program. Call 1800 354 107 8am–5:30pm Monday to Friday (except public holidays) or email waterfixcommercial@sydneywater.com.au.
- Large scale water users are also eligible for water efficiency grants to cover water audits and/or implementing actions identified. For more information go to Sydney Water's water efficiency grants page.
- Leaks and inefficient processes could be costing your business thousands of $$ each year. You can request a free real-time data logger from Sydney Water to detect water usage, which may be caused by a hidden leak.
- If your business relies on using water outdoors it's important to understand your responsibilities.
Apply for your data logger subsidy
Sydney Water’s online monitoring program subsidises data loggers for eligible businesses. Go greener and take control of water use. Email them at onlinemonitoring@sydneywater.com.au

Saving water for strata
- Fixing leaks in individual apartments can add up to a lot of water and cost savings for an entire apartment block. A leaking toilet can waste over 16,000 litres of water a year! Replacing an old single-flush toilet with a 4-star toilet (3.5L flush) will save 50kL and $148 each year on water bills. If you're running a residential property, those numbers can add up significantly.
- Sydney Water offers WaterFix for Strata service to reduce water use and utilities costs for residential apartment buildings. The service includes the repair and replacement of leaking taps and toilets with an accurate quotation process and financing options that mean strata won’t need to find any additional funds.
- Learn more about Sydney Water's WaterFix© Strata program.
- Greywater reuse for strata could save money in water bills by recycling water for garden use. Read more about greywater.
Apply for your free desktop assessment
As a strata manager or committee member you can help minimise the levies and water bills in your strata building. Call Sydney Water on 1800354 107 8am- 5:30pm Monday to Friday (except public holidays).

Saving water for home
- Save water in your home and you will also reduce your utility bill. There are lots of inexpensive ways to cut your water usage without you even noticing. A standard water efficient showerhead can save you around 10 litres of water a minute and save the average home $60 a year in water and energy costs.
- You can get reduced call out fees for water leaks and subsides for installing water efficient measures in your home, all through Sydney Water's WaterFix© Residential program
- Reusing greywater can significantly reduce household water bills and is an effective way to increase water efficiency around your home. Read more about greywater.
- Head to the Sydney Water website to find out more simple things you can do around your home and garden every day to use water more efficiently.
- See sec. 7 on Water Conservation in the Water Management for Development Policy for more information on water conservation in development.
Request a WaterFix residential appointment
Request online 24/7, or call on 1800 807 475 7:30am – 5pm Monday to Friday (except public holidays)
Useful links
- Water saving tips for businesses - Sydney Water
- Water saving tips for residents - Sydney Water
- WaterLive (real time water data) - Water NSW
- Charge Ahead Program - Northern Beaches Council